I am such a slacker when it comes to posting on this blog. Every time I add an entry, I always tell myself that I will be more consistent about posting, and then I never do. So my goal is to post every day about Charlie... let's see how long that lasts!!
Last week we survived Charlie's 1st major holiday... thanksgiving. He did really well. I wasn't sure if he'd be overwhelmed with the traveling and visiting with so many people, but he has really turned into a social butterfly! He prefers to be entertained, so I enjoyed passing him around to everyone. But he was in relatively good spirits both at Ronnie's and then again at my mom's. There were so many people there that he was constantly getting attention and having a ball. We only had 1 incident on the drive from N. Reading to NH. We got half way to my mom's and he woe up (stupid lights on 101) and
screamed the rest of the way (45 minutes). He screamed so much he was choking. Normally he will settle himself after a few minutes, but not that night. Once we got to my mom's he let out a burp and was better. I am sure his screaming caused the need to burp. At least we know why he was miserable, and it wasn't the car seat or the car.
Charlie and Daddy wore matching sweaters that day. How cute:

He also got to try out his jumperoo and high chair. He wants to be upright at all times and prefers to sit and stand rather than lying on his stomach or back. But he is not ready to sit unassisted quite yet, so we need to find equipment that gives him support so he can sit without being held. We weren't sure if he was strong enough to use these things yet, but he did really well (for 5 minute stretches).

'''
**Computed tautomers (gas phase, 298.15 K, ±0.5 kcal/mol)**

{"tautomer_a": "NCCCC(C=O)CC=O", "tautomer_b": "NCCCC(=CO)CC=O", "delta_h_a_to_b_kcal_per_mol": 4.7, "delta_g_a_to_b_kcal_per_mol": 5.2, "b_at_equilibrium": "<1"}
{"tautomer_a": "NCCCC(C=O)CC=O", "tautomer_b": "NCCCC(C=CO)=CO", "delta_h_a_to_b_kcal_per_mol": 9.3, "delta_g_a_to_b_kcal_per_mol": 9.8, "b_at_equilibrium": "<1"}
{"tautomer_a": "NCCCC(C=O)CC=O", "tautomer_b": "NCCCC(C=O)C=CO", "delta_h_a_to_b_kcal_per_mol": 9.0, "delta_g_a_to_b_kcal_per_mol": 7.3, "b_at_equilibrium": "<1"}
{"tautomer_a": "C=Cc1cc(O)cc(C(=O)OC)c1", "tautomer_b": "C=CC1=CC(C(=O)OC)=CC(=O)C1", "delta_h_a_to_b_kcal_per_mol": 16.4, "delta_g_a_to_b_kcal_per_mol": 16.0, "b_at_equilibrium": "<1"}

* * *

## Electron affinities of radicals, computed (gas phase, 298.15 K, ±0.5 kcal/mol)

radical: anion | electron affinity (kcal/mol)
- [NH]c1ncncn1: [NH-]c1ncncn1 | 72.1
- [NH]CC(CN)C1CC1: [NH-]CC(CN)C1CC1 | 22.6
- NCC1CCCC1O[O]: NCC1CCCC1O[O-] | 36.8
- CO[C](C(=O)O)C(=O)O: CO[C-](C(=O)O)C(=O)O | 64.7
- COC(C([O])=O)C(=O)O: COC(C(=O)[O-])C(=O)O | 107.9
- O=[N+]([O-])CCCCC[S]: O=[N+]([O-])CCCCC[S-] | 55.6

* * *

Computed tautomers (isolated molecules, 298.15 K, ±2 kJ/mol):

tautomer A: tautomer B, ΔH (A to B) (kJ/mol), ΔG (A to B) (kJ/mol)
CON1CCOC(C(N)=O)C1: CON1CCOC(=C(N)O)C1, 107, 106
CON1CCOC(C(N)=O)C1: CON1CCOC(C(=N)O)C1, 57, 58
CC(=O)OCP(C)(C)=O: C=C(O)OCP(C)(C)=O, 97, 104
'''

He has become much more aware of his hands, and that he controls them. So he has been exploring all of his small toys... batting them, hitting things, and holding toys with both hands. He really likes his firefly, which has crinkles in the wings. Here he is playing with toys dangling from his piano:

He has also used this skill for productive purposes.. last night he held his bottle to feed himself! Such a big boy!

His sleeping has been getting better, some days. He still has those nights where he is up 4 or 5 times. But then he does give us nights where he sleeps for 5 hours, and then another 2-3 hours. Last night both Steve and I were so tired, and we were so happy that Charlie decided to give us a good night. He didn't nap well in the afternoon, so he got a bath a 6:30 and was down at 7:30 (30 min in the crib!!). he stayed down until 10, when he woke up and ate (after yelling for a bit - Not sure why he wakes up so angry at times). Then he went down until 3:15, and then he slept until 6 and then 7. Yay!